Providing knowledge, information and entertainment books, newspapers, magazines, radio, film, TV and the Internet are very popular in every part of the world. Mass media has become one of the most important means of modern communication and countless institutions and individuals are producing diverse types of contents in every moment.En general we can say that Mass Media deals mainly with production and distribution of symbolic content. It aims to reach the largest possible audience and wants to be accessible for everyone. However, consummation and support of Mass Media should be everybody’s own decision. There are various targeted groups so that for each special interest many different sources can be found. Furthermore, other characteristics of Mass Media are the presence of professional communicators who provide excellent interaction with society and the multiplicity of gatekeepers that filter the essential parts.
There is a big responsibility in organisation and management of Mass Media. Because Mass communication doesn’t consist only of the mass media, complex and formal organizations are essential. They permit the general diffusion of knowledge about life in the world today and are responsible for society’s development. As media organizations are owned by very different kinds of representatives of society their effects diverse a lot. They are part of society. So, as they take information out of it they disseminate their content within society. Because of that these organizations have complex relationship with cultures, ideologies, recent technologies, economic systems, actual interests and, of course, political systems and government. With this big influence they can permit themselves to make a huge profit to be established and to operate.
Every kind of social service behind Mass Media and media institutions has to be considered in two ways. Media is no welfare-organization to educate people. It is an industry, a big business with many influential professionals and major investment for equipment and facilities. Media unite markets, products and technology. Products can be used and recycled in multiple ways. The business involves creativity and uncertainty and concentration is its natural tendency. In fact, Media have high fixed costs and in addition it is very difficult to enter this business.
To finance and maintain Mass Media this industry is dependent on advertising revenues, direct audience revenues, audience donation, auxiliary enterprises, and private support and government subsidies. Advertising is the most popular way to treat high costs of the media business. And it is on newspapers that advertisers spend most money. There they have the possibility of display and classified ads. Another important financial point is the direct selling of a product to the audience. It is the last step, the delivery to the receiver.
With all these sources Mass Media business is pretty successful in the whole world. But with its big commercial importance we have to be careful with our judgements. In some cases business interest might be bigger than the interest in social service. Then, the product’s quality might be reduced, gatekeepers would provide only information in view of the quickest profit and there would be more advertising than information.
In general Mass Media is a very useful and important mean of communication in every society. Although, we should always be aware of the big influence they have in our daily life and opinion. As their interests are very variable we should always be critical and judge about a topic only after having read several documents about it. Everyone, if in sender or receiver position, has to know which big responsibility he has got communicating and distributing thoughts and information among the people.
The conflict between Mass Media as a social service and as a business is a very often discussed topic. In the optimal case everybody gives first priority to social service. In further times the sense why media had been established was in order to give a voice to the voiceless in the society, to inform and to educate people. The concept of business that nowadays gets so much attention was developed much later. The professionalism of Mass Media and the upbringing of the Internet have caused an intensive advertising and a commercial culture.
On the other hand we have to see the moving market and the importance of business to survive on it. Capital is needed, products have a certain market and its product is bought and sold in the market. As a formal organization these steps are essential and prove that media is a business that is directly related to its existence.
Now, the dangerous point is that the business interest becomes more important than the original functions of media. Information, education and entertainment of the people are only examples for the complex idea about Mass Media. According to the scholar Dominick functions of media are mainly characterized by Surveillance, Interpretation, Linkage, Transmission of Values and Entertainment.
Society has to be informed and warned about threats and helpful news and tips in everyday life. Furthermore Mass Media provides information on the ultimate meaning and significance. With gatekeepers it selects and interprets events according to the actual situation and interest of the consumer. Then, it functions as linkage between different aspects of society that are not directly connected. So the interest of some TV-Stars in their home town papers is reflected in other part and consumed as “news” by fans.
Another very important function of Mass Media is the transmission of values. Recent fashion, stars, advertising, cultural events and so on are presented by media and influence the social live of their consumers. How you are expected to behave, to react and what values are important you can learn from the media. But it can also teach that it is important to watch your health, to make up your own mind and to live conscientiously every moment.
All the pictures and sound recordings that catch our attention and make us happy while using Mass Media are mostly dedicated to entertain the audience. For around 12 percent of the content is made for entertainment, to relax and to get off the stressful day. On TV most of the emissions are dedicated to this function. So we said media is a business and has to stay in equilibrium with its original functions. If there is misuse of Mass Media people can be influenced in the wrong way, they can be transmitted dangerous and false information and they might be forced to actions they would never do. Media can be used for propaganda and complete control of the audience is not so far. These kinds of misuse are called dysfunctions.
It is not easy to find the optimal balance between profit and service. Good media with high quality is characterized by a very good hybrid of service and business. You should always watch out for that genius solution of providing knowledge and never lose the critical view of any kind of information you get.
We are living in a very fast developing and globalizing world. Every development is due to modernization, improvement of old administration methods and the use of new technology. With the improvement of electronic media and daily reports on achievements electronic media dominates over print media that are the oldest form of Mass Media.
Nevertheless Print Media are still forming an important part of Media Industry. Basically said, words printed with ink on paper that is attached in different ways, provides different kinds of information, education and entertainment. They consists of cover, chapters or themes, pictures, advertising and so on and mostly big emphasis is made on make-up. There are three types of Print Media: Books are seen as the cultural heritage providing literature, scientific reports, history etc. Newspapers unite news, articles and advertisement in a frequent and regular manner. Magazines focus on deeper research on topics and usually offer feature stories, interpretation, analysis or research. Print Media is searching a large audience but it mainly refers to educated readers and those who are not used to handle electronic media. Newspapers, as well as magazines are financed through advertising and circulation which makes ad more effective. It’s not so easy to publish a book successfully. Therefore promotion campaigns are usual. The increasing competition from TV, the Internet and Radio makes it difficult for Print Media to survive on the market. More and more e-books are bought, free news and information are distributed through the internet and the society becomes more and more attracted to TV programmes that are not as psychological exhausting as books e.g.
You can find national and multinational publisher, as well as general or specialized ones. According to papers and magazines there will always be group work. The team consists of publisher, editor, editorial staff, reporter, designer, circulation staff and management/advertising staff. However, group ownership and conglomeration leads to dependence and prevents diversity and plurality.
Every type of Print Media, books, newspapers and magazines, competes within their industry as well as with every other type of Mass Media. We speak of intra- and inter-industry competition. But they also complete and cooperate with each other.
This competition system is the same as Electronic Media shows. Broadcasting, like TV and Radio, Film and the Internet are in steady interaction and competition to each other, as well as within their own industry.
In contrast to Print Media, Electronic Media is highly commercialized. There is a mass market for advertisers through TV and every other electronic media industry is very dependent on revenue from ads. There can also be independent and non-commercial owners of electronic media, but commonly you find commercial enterprises, private or public owners and companies. For film industry it is more usual that ownership is divided into producer, distributor and exhibitor. In that case the direct-audience-revenue is more important than the revenue of advertising. For the Internet it is rarely clear whether a private person or a company owns the content of websites, merchandise projects and so on.
While Print Media has its roots in the invention of book printing by Gutenberg in 1450 the technology of electronic media is much younger. Radio has been the first possibility to allow millions of people throughout vast geographical area to listen simultaneously to the same messages. Now broadcasting content is carried through the airway on a special frequency. These waves are captured and later decoded by receiving sets. The digitalization of these signals has been a big achievement for electronic media. You can watch TV, listen to the Radio and be always on the latest news through the Internet. The Web transports files through hypertext transfer protocols and reaches every part of the world.
A big advantage of electronic media it can be live and the concept of conquering time and space is optimally implied. Electronic Media is able to provide every branch of human knowledge. Surveillance, interpretation, transmission of values, entertainment and linkage mixed up with a huge amount of advertising characterize its content. Information can be transmitted by audible (Radio) or audio-visual (TV, film, online) means. They provide speech, music, sound, silence and pictures that combined are forming films. So we can say that this kind of media industry has much more ways to reach the audience than print media industry. As they can offer all sort of information in various ways the audience is becoming larger and larger. Furthermore, the Internet replaces every other media type according to the content. There are online services, online merchandise, online TV, Radio, encyclopaedia, e-books, games, etc.
As mentioned above, the competition between Print Media and Electronic Media is very intensive and also within each industry it is not easy to handle. Therefore, earlier Mass Media try to negotiate and coordinate with modern Mass Media like TV and the Internet. Competition not only weakens some enterprises but is necessary for the steady development of the market. Different types of Mass Media profit of each other, they negotiate, collaborate and complete each other. For example TV programmes and new films are presented in Newspapers and on the Internet. You can read magazines and order them online. A radio cites news and comments from newspapers and organizes music events that are broadcast by TV. This kind of association of two institutions for mutual benefit is called Symbiosis.
Because of symbiosis of Mass Media the optimal result (to provide best quality to the largest audience), quick development and new achievements are possible.
As Mass Media demands such a high attention in society various systems have been developed regarding their service and support. These external service systems of media organizations are called media support system. We distinguish advertising, public relations (PR), news agencies (wire services), syndicates, music industry, show business, distribution system and measuring services.
Advertising on the one hand can be understood as content of mass media which appears as commercial message in paid space or time. On the other hand it is a profession of advertising agencies. Nowadays, wherever we look or whatever we listen to advertising is present. It has been fairly institutionalized and become increasingly global phenomenon. The ad industry is based on a system of interacting organizations and institutions in which advertisers represent its heart. That kind of industry manages huge amounts of money. Ad campaigns are very expensive and extensive. The agency is often represented in a position between the advertiser and the media.
The public relations (PR) involve deliberate, planned and sustained effort to establish and maintain mutual understanding between organization and its public. PR can also be used to describe a group of profession communicators who called themselves PR practitioners.
It can also be considered as type of communication process that evolved to solve specific social needs. Furthermore, it includes specialized body of knowledge, skills and methods and has been understood by promotional mix in contemporary marketing context. Propaganda, publicity, press agency and lobbying are all tools of PR industry but it should never be confined just for that.
News agencies or wireless services mean organizations that distribute news stories and pictures to its members for publication in newspapers or magazines, as well as in broadcast news production. The development of news agencies is one of the consequences of the quick development of mass media. The role of the wire services has basically 2 functions: to gather and to distribute news and news analysis. Nowadays, press agencies and associations vary in form and are steady modernized. The most important advantage of a wire or a syndicate is that you don’t need to have correspondents throughout the world. So costs are relatively low. In that way even poor media houses can survive on the market and Mass Media can reach everyone. Wire services are used all cross the world; they provide wide range of shared information to the people of different nations.
Syndicates are the sale of television series or radio shows for broadcasts or of newspaper column for synchronized publication. They mostly provide entertainment and opinion material for newspapers, unlike wire services, which distribute their wares to both print and broadcast media. They are privately held companies. Music is one of the most prominent industries today as it attracts the attention of wide range of audiences. Many people who believe music as a part of life are engrossed in music whether it is on radio, TV or feature film.
The development of mass media has also led to the rise in show business. So development of entertainment industry is directly linked with the mass media is also using business to attract audience. The distribution system is related to the media print where a large number of distribution channel has been developed. It helps mass media industry to reach the audiences more directly.
A similar function is formed by measuring and research services. They also help mass media giving a frequent feedback through ratings, market research and polls. After collecting data they sell themselves to the advertisers.

**Exercise**
Count the lines further on that hold "machine-learned"?

**Given**
=====
## Conformers, computed (gas phase, atoms numbered as in the SMILES, hydrogens last, machine-learned potential, ±0.004 eV)

### C[C@]1(N)CCc2ccccc21

conformer	shape	ΔE (eV)
1	C1-C2-N3-H15 -177°	0.000
2	C1-C2-N3-H15 54°	0.004
3	C1-C2-N3-H15 -49°	0.045
4	C1-C2-N3-H15 -59°	0.081

### C[C@]1(N)OC[C@]2(F)CC[C@@H](N)C[C@@]2(C(F)F)S1

conformer	shape	ΔE (eV)
1	C1-C2-N3-H21 -63°; C9-C10-N11-H30 65°; C12-C13-C14-F15 45°	0.000
2	C1-C2-N3-H21 32°; C9-C10-N11-H30 -177°; C12-C13-C14-F15 -74°	0.024
3	C1-C2-N3-H21 33°; C9-C10-N11-H30 -60°; C12-C13-C14-F15 -75°	0.033
4	C1-C2-N3-H21 32°; C9-C10-N11-H30 56°; C12-C13-C14-F15 -73°	0.044
5	C1-C2-N3-H21 -64°; C9-C10-N11-H30 67°; C12-C13-C14-F15 -57°	0.156

### C[C@]1(N)S[C@H](CCO)[C@](Br)(C#N)[C@@H]1OCCBr

conformer	shape	ΔE (eV)
1	C1-C2-N3-H21 -45°; S4-C5-C6-C7 68°; C5-C6-C7-O8 58°; C6-C7-O8-H28 71°; C9-C13-O14-C15 122°	0.000
2	C1-C2-N3-H21 -177°; S4-C5-C6-C7 67°; C5-C6-C7-O8 59°; C6-C7-O8-H28 70°; C9-C13-O14-C15 97°	0.054
3	C1-C2-N3-H21 -48°; S4-C5-C6-C7 78°; C5-C6-C7-O8 -63°; C6-C7-O8-H28 178°; C9-C13-O14-C15 154°	0.063
4	C1-C2-N3-H21 -48°; S4-C5-C6-C7 168°; C5-C6-C7-O8 -56°; C6-C7-O8-H28 -74°; C9-C13-O14-C15 151°	0.088
5	C1-C2-N3-H21 -169°; S4-C5-C6-C7 64°; C5-C6-C7-O8 59°; C6-C7-O8-H28 -176°; C9-C13-O14-C15 134°	0.110

### C[C@]1(N)S[C@H](CCO)[C@@](Br)(C#N)[C@@H]1OCCBr

conformer	shape	ΔE (eV)
1	C1-C2-N3-H21 -167°; S4-C5-C6-C7 -180°; C5-C6-C7-O8 -56°; C6-C7-O8-H28 111°; C9-C13-O14-C15 150°	0.000
2	C1-C2-N3-H21 -167°; S4-C5-C6-C7 74°; C5-C6-C7-O8 -71°; C6-C7-O8-H28 68°; C9-C13-O14-C15 151°	0.068
3	C1-C2-N3-H21 -46°; S4-C5-C6-C7 65°; C5-C6-C7-O8 177°; C6-C7-O8-H28 67°; C9-C13-O14-C15 141°	0.095
4	C1-C2-N3-H21 -177°; S4-C5-C6-C7 64°; C5-C6-C7-O8 59°; C6-C7-O8-H28 -175°; C9-C13-O14-C15 67°	0.119

### C[C@]1(N)SCC[C@@H]1Cl

conformer	shape	ΔE (eV)
1	C1-C2-N3-H12 -45°	0.000
2	C1-C2-N3-H12 -174°	0.073

### C[C@]1(/N=C(/NO)c2nnno2)CC[C@H]1CCO

conformer	shape	ΔE (eV)
1	C1-C2-N3-C4 -107°; N3-C4-N5-O6 -20°; C4-N5-O6-H22 74°; N3-C4-C7-N8 -143°; C13-C14-C15-C16 -172°; hydrogen bond O6-H···O17 1.96 Å; hydrogen bond O17-H···N3 1.81 Å	0.000
2	C1-C2-N3-C4 80°; N3-C4-N5-O6 -13°; C4-N5-O6-H22 7°; N3-C4-C7-N8 148°; C13-C14-C15-C16 -82°; hydrogen bond O6-H···N3 1.90 Å	0.098
3	C1-C2-N3-C4 -93°; N3-C4-N5-O6 12°; C4-N5-O6-H22 -5°; N3-C4-C7-N8 -134°; C13-C14-C15-C16 -77°; hydrogen bond O6-H···N3 1.93 Å	0.115
4	C1-C2-N3-C4 -80°; N3-C4-N5-O6 -13°; C4-N5-O6-H22 6°; N3-C4-C7-N8 173°; C13-C14-C15-C16 -171°; hydrogen bond O6-H···N3 1.89 Å	0.173
5	C1-C2-N3-C4 -61°; N3-C4-N5-O6 -14°; C4-N5-O6-H22 -2°; N3-C4-C7-N8 145°; C13-C14-C15-C16 -176°; hydrogen bond O6-H···N3 1.92 Å	0.176
=====

**Solution**
1